# Task
Write out the material below again, unchanged.

# Data
/*
Relaxed crystal structures (calculated, ±5 kJ/mol per atom)

### LiAgO2
Space group Pmna (No. 53), 8 atoms in the conventional cell
Cell: a = 5.335 Å, b = 4.775 Å, c = 3.520 Å
Li ×2 at 0.5000 0.5000 0.0000; neighbours 4 O at 2.01 Å
Ag ×2 at 0.5000 0.0000 0.5000; neighbours 4 O at 1.98 Å
O ×4 at 0.2500 0.2462 0.2500; neighbours 2 Ag at 1.98 Å, 2 Li at 2.01 Å
Volume 44.8 Å³ per formula unit, formation energy -319 kJ/mol

---

### Ca3Os3N5
Space group P-1 (No. 2), 22 atoms in the conventional cell
Cell: a = 6.022 Å, b = 6.648 Å, c = 8.117 Å, α = 98.78 °, β = 107.80 °, γ = 91.70 °
Ca ×2 at 0.7889 0.4938 0.6056; neighbours 5 N at 2.37–2.66 Å
Ca ×2 at 0.6420 0.8970 0.8460; neighbours 6 N at 2.30–2.69 Å
Ca ×2 at 0.6364 0.6565 0.1795; neighbours 7 N at 2.40–3.02 Å
Os ×2 at 0.9192 0.3271 0.0011; neighbours 4 N at 1.86–2.12 Å, 1 Os at 2.48 Å
Os ×2 at 0.7110 0.0054 0.4952; neighbours 4 N at 1.96–2.28 Å, 2 Os at 2.57–2.71 Å
Os ×2 at 0.1066 0.8983 0.7515; neighbours 3 N at 1.81–2.02 Å, 1 Os at 2.71 Å
N ×2 at 0.0434 0.1165 0.8881; neighbours 2 Os at 1.81–1.86 Å, 3 Ca at 2.41–2.69 Å
N ×2 at 0.9942 0.7850 0.4970; neighbours 3 Os at 1.98–2.28 Å, 3 Ca at 2.48–2.80 Å
N ×2 at 0.7320 0.5393 0.8917; neighbours 2 Os at 1.98–2.12 Å, 4 Ca at 2.40–2.59 Å
N ×2 at 0.5117 0.7753 0.5122; neighbours 2 Os at 1.96–2.01 Å, 4 Ca at 2.37–3.02 Å
N ×2 at 0.3457 0.7849 0.9416; neighbours 2 Os at 1.95–2.02 Å, 4 Ca at 2.30–2.97 Å
Volume 152.4 Å³ per formula unit, formation energy -205 kJ/mol
*/

# Answer
Relaxed crystal structures (calculated, ±5 kJ/mol per atom)

### LiAgO2
Space group Pmna (No. 53), 8 atoms in the conventional cell
Cell: a = 5.335 Å, b = 4.775 Å, c = 3.520 Å
Li ×2 at 0.5000 0.5000 0.0000; neighbours 4 O at 2.01 Å
Ag ×2 at 0.5000 0.0000 0.5000; neighbours 4 O at 1.98 Å
O ×4 at 0.2500 0.2462 0.2500; neighbours 2 Ag at 1.98 Å, 2 Li at 2.01 Å
Volume 44.8 Å³ per formula unit, formation energy -319 kJ/mol

---

### Ca3Os3N5
Space group P-1 (No. 2), 22 atoms in the conventional cell
Cell: a = 6.022 Å, b = 6.648 Å, c = 8.117 Å, α = 98.78 °, β = 107.80 °, γ = 91.70 °
Ca ×2 at 0.7889 0.4938 0.6056; neighbours 5 N at 2.37–2.66 Å
Ca ×2 at 0.6420 0.8970 0.8460; neighbours 6 N at 2.30–2.69 Å
Ca ×2 at 0.6364 0.6565 0.1795; neighbours 7 N at 2.40–3.02 Å
Os ×2 at 0.9192 0.3271 0.0011; neighbours 4 N at 1.86–2.12 Å, 1 Os at 2.48 Å
Os ×2 at 0.7110 0.0054 0.4952; neighbours 4 N at 1.96–2.28 Å, 2 Os at 2.57–2.71 Å
Os ×2 at 0.1066 0.8983 0.7515; neighbours 3 N at 1.81–2.02 Å, 1 Os at 2.71 Å
N ×2 at 0.0434 0.1165 0.8881; neighbours 2 Os at 1.81–1.86 Å, 3 Ca at 2.41–2.69 Å
N ×2 at 0.9942 0.7850 0.4970; neighbours 3 Os at 1.98–2.28 Å, 3 Ca at 2.48–2.80 Å
N ×2 at 0.7320 0.5393 0.8917; neighbours 2 Os at 1.98–2.12 Å, 4 Ca at 2.40–2.59 Å
N ×2 at 0.5117 0.7753 0.5122; neighbours 2 Os at 1.96–2.01 Å, 4 Ca at 2.37–3.02 Å
N ×2 at 0.3457 0.7849 0.9416; neighbours 2 Os at 1.95–2.02 Å, 4 Ca at 2.30–2.97 Å
Volume 152.4 Å³ per formula unit, formation energy -205 kJ/mol